Home Asian Countries Philippines The Charm of Fort Ilocandia

The Charm of Fort Ilocandia

The page is interrupted here by calculated results:
'''
## Conformers, computed (isolated molecules, atoms numbered as in the SMILES, hydrogens last, ±0.1 kcal/mol)

### CN(C)C[C@]12C[C@H](NC(=O)c3ncccn3)[C@]1(C)CCN2C#N

{"conformer": "1", "shape": "C1-N2-C4-C5 -64°; N2-C4-C5-C6 -41°; C6-C7-N8-C9 -171°; C7-N8-C9-O10 -2°; N8-C9-C11-N12 -7°", "relative_energy_kcal_per_mol": 0.00}
{"conformer": "2", "shape": "C1-N2-C4-C5 68°; N2-C4-C5-C6 -105°; C6-C7-N8-C9 -164°; C7-N8-C9-O10 4°; N8-C9-C11-N12 -176°", "relative_energy_kcal_per_mol": 3.31}
{"conformer": "3", "shape": "C1-N2-C4-C5 67°; N2-C4-C5-C6 -104°; C6-C7-N8-C9 80°; C7-N8-C9-O10 -2°; N8-C9-C11-N12 -177°", "relative_energy_kcal_per_mol": 4.00}
{"conformer": "4", "shape": "C1-N2-C4-C5 -117°; N2-C4-C5-C6 38°; C6-C7-N8-C9 156°; C7-N8-C9-O10 0°; N8-C9-C11-N12 180°; hydrogen bond N8-H···N2 1.94 Å", "relative_energy_kcal_per_mol": 4.01}

### COC(=O)[C@]1(S(N)(=O)=O)CCCCC[C@H]2NCNC[C@@H]21

{"conformer": "1", "shape": "C1-O2-C3-O4 -2°; O2-C3-C5-S6 173°; C3-C5-S6-N7 51°; C5-S6-N7-H24 -84°; C14 on C15 equatorial; C5 on C20 equatorial", "relative_energy_kcal_per_mol": 0.00}
{"conformer": "2", "shape": "C1-O2-C3-O4 -2°; O2-C3-C5-S6 -156°; C3-C5-S6-N7 -68°; C5-S6-N7-H24 -149°", "relative_energy_kcal_per_mol": 2.25}
{"conformer": "3", "shape": "C1-O2-C3-O4 1°; O2-C3-C5-S6 39°; C3-C5-S6-N7 38°; C5-S6-N7-H24 123°", "relative_energy_kcal_per_mol": 2.38}
{"conformer": "4", "shape": "C1-O2-C3-O4 4°; O2-C3-C5-S6 -38°; C3-C5-S6-N7 -46°; C5-S6-N7-H24 -126°", "relative_energy_kcal_per_mol": 2.54}
{"conformer": "5", "shape": "C1-O2-C3-O4 -6°; O2-C3-C5-S6 174°; C3-C5-S6-N7 -54°; C5-S6-N7-H24 -142°", "relative_energy_kcal_per_mol": 2.55}

-----

Reaction enthalpies from bond strengths, calculated (gas phase, 298.15 K, bond dissociation enthalpies in kJ/mol, machine-learned potential, ±2 kJ/mol):

CC(=O)SCBr + chlorine (ClCl) → hydrogen chloride (Cl) + CC(=O)SC(Cl)Br; broken H-C in CC(=O)SCBr 398.2, Cl-Cl in chlorine (ClCl) 242.0; formed H-Cl in hydrogen chloride (Cl) 431.1, C-Cl in CC(=O)SC(Cl)Br 303.2; ΔH 640.2 - 734.3 = -94.1 kJ/mol

CC(=O)SCC(C)(C)C + hydrogen ([H][H]) → methane (C) + CC(=O)SCC(C)C; broken C-C in CC(=O)SCC(C)(C)C 360.0, H-H in hydrogen ([H][H]) 435.4; formed C-H in methane (C) 438.0, C-H in CC(=O)SCC(C)C 399.7; ΔH 795.4 - 837.7 = -42.3 kJ/mol

CC(=O)SCC(F)(F)F + methane (C) → fluoromethane (CF) + CC(=O)SCC(F)F; broken F-C in CC(=O)SCC(F)(F)F 527.3, C-H in methane (C) 438.0; formed F-C in fluoromethane (CF) 461.5, C-H in CC(=O)SCC(F)F 424.7; ΔH 965.3 - 886.2 = 79.1 kJ/mol
'''

I’ve been to Fort Ilocandia in Laoag, Ilocos Norte several times but its allure is never lost on me. My dad grew up in Bacarra, Ilocos Norte then relocated to Manila when he was in college. Going up north to his home town has always been an adventure for me, a very long 12 hour bus drive. As time passed, even if flights are available bound for Laoag, I still stubbornly choose to take the bus.
The highlight of my trip is always visiting Fort Ilocandia. Fort Ilocandia Hotel and Casino is the only five star hotel in Ilocos Norte.

The complex where the hotel stood was built by former Philippine president Ferdinand Marcos for his daughter Irene Marcos’ wedding reception. It’s situated on a spacious land. Though the hotel is only two-storey, the manicured lawns with iron sculptured of cupids has more charm than any hotels in Metro Manila. It’s a breath of fresh air from the towering hotels in the city which look very generic and almost uniform.

I love how its spacious garden sprawls in front of you. One of the most beautiful spot is the walkway around the garden. The lovely bougainvilla planted along each side reminds me of a beautiful wavy hair framing a lovely woman’s face.

I really don’t need to book a night’s stay there because the rooms are also pricey. I just love strolling through the wood paneled halls. Those big red tile floors give out the vibe of a glamorous era long gone. I like the fact that the hotel clung to its architecture. The structure was well-maintained but it doesn’t have the sterile feel of a newly opened trendy hotel.

It’s perfect location is an allure for a traveler who also loves the beach. The beach is only a few feet away from the hotel. Though it’s a far cry from the powdery white sand of Boracay, its strong waves and gray sand is a refuge to someone who wants to be away from the city life for a few days. I make it a point to watch the sunset by the beach in Fort Ilocandia. Every time I watch the sun set and see kids swimming to their hearts content in the sea, I always take a photo of the scene. I love the way how the sun casts different hues of blue, pink and orange on the clouds. The sea also seems to tinkle like small diamonds float on the surface.

I cling to this image. Saying goodbye to a familiar place can still be sad. But hope springs eternal when I know I’ll see the scenery again. I’m looking forward to December because I know I’ll set my foot on Fort Ilocandia again, to a very familiar and yet entirely different view with each visit.

/// Written by Mayleen Cadiz, The Philippines